To begin, each wizard draws ten words from the list (see the buttons below for an easy demonstration). Each word is a component of a spell, whether an Attack, a Defence, or a Clever Trick. To cast a spell, combine two or more words in an order that makes sense. If the spell doesn't make sense, as judged by all wizards present, then the caster can return the words to their hand at no penalty (apart from the other wizards knowing what you have). Unfair rulings should be appealed by walking away and playing with other, more pleasant people.
Any words used in a spell are discarded once the effect is completed, no matter what happens to the spell during the process. Any wizard can add conjugations and conjuctions as they like, so words like "and", "to", "of" can be applied to help the spell make sense, as well as "-ed", "-ing" and "-s".
You can cast spells at any time, or even multiple spells at once!
The types of attacking spells include Direct Attacks, Hindrances, and Clever Trick:
(a table of results from elsewhere)
=====
Crystal structures (computed, ±1.2 kcal/mol per atom)

### Mg16Al12O
Space group R3m (No. 160), 87 atoms in the conventional cell
Cell: a = 14.663 Å, c = 9.294 Å
Mg ×9 at 0.9238 0.0762 0.5402
Mg ×9 at 0.8912 0.1088 0.1156
Mg ×9 at 0.1371 0.8629 0.5655
Mg ×3 at 0.0000 0.0000 0.8035
Mg ×18 at 0.0216 0.7155 0.3092
Al ×9 at 0.8004 0.1996 0.4029
Al ×9 at 0.0643 0.9357 0.2889
Al ×18 at 0.3344 0.4742 0.5012
O ×3 at 0.0000 0.0000 0.5943
Volume 576.9 Å³ per formula unit, formation energy -92 kcal/mol

### CaSi3C4
Space group R3m (No. 160), 24 atoms in the conventional cell
Cell: a = 3.129 Å, c = 34.371 Å
Ca ×3 at 0.6667 0.3333 0.0763
Si ×3 at 0.6667 0.3333 0.3235
Si ×3 at 0.0000 0.0000 0.2501
Si ×3 at 0.3333 0.6667 0.1768
C ×3 at 0.6667 0.3333 0.2671
C ×3 at 0.0000 0.0000 0.1945
C ×3 at 0.3333 0.6667 0.1225
C ×3 at 0.6667 0.3333 0.0054
Volume 97.1 Å³ per formula unit, formation energy 46 kcal/mol

### DyH9P2O10
Space group P2_1/c (No. 14), 88 atoms in the conventional cell
Cell: a = 6.075 Å, b = 14.644 Å, c = 10.390 Å, β = 110.19 °
Dy ×4 at 0.1688 0.2639 0.4319
P ×4 at 0.9889 0.4089 0.1292
P ×4 at 0.4665 0.5462 0.5855
H ×4 at 0.9981 0.3439 0.6364
H ×4 at 0.3347 0.7744 0.8289
H ×4 at 0.7441 0.4730 0.9579
H ×4 at 0.4921 0.2991 0.1907
H ×4 at 0.8700 0.5764 0.4093
H ×4 at 0.1545 0.9210 0.2044
H ×4 at 0.8927 0.1186 0.2894
H ×4 at 0.3841 0.3411 0.8192
H ×4 at 0.4730 0.3446 0.8902
O ×4 at 0.4417 0.1414 0.8885
O ×4 at 0.9309 0.8237 0.4232
O ×4 at 0.6846 0.0137 0.8386
O ×4 at 0.2651 0.9376 0.4621
O ×4 at 0.5111 0.2555 0.1257
O ×4 at 0.9530 0.6339 0.4415
O ×4 at 0.9302 0.3199 0.7685
O ×4 at 0.0522 0.6226 0.7333
O ×4 at 0.3404 0.9717 0.9210
O ×4 at 0.1561 0.0130 0.6561
Volume 216.9 Å³ per formula unit, formation energy -891 kcal/mol

### Li4Cu3Mn3Te2O16
Space group Cm (No. 8), 56 atoms in the conventional cell
Cell: a = 10.209 Å, b = 5.801 Å, c = 9.639 Å, β = 93.62 °
Li ×2 at 0.3298 0.0000 0.9176
Li ×2 at 0.0042 0.0000 0.9847
Li ×2 at 0.0037 0.0000 0.4777
Li ×2 at 0.1546 0.5000 0.4099
Mn ×2 at 0.1736 0.0000 0.2148
Mn ×4 at 0.0832 0.7455 0.7121
Cu ×4 at 0.4176 0.2463 0.2088
Cu ×2 at 0.3291 0.5000 0.7104
Te ×2 at 0.3325 0.0000 0.4817
Te ×2 at 0.1720 0.5000 0.9851
O ×4 at 0.4192 0.2454 0.5846
O ×2 at 0.4720 0.0000 0.3562
O ×2 at 0.3243 0.0000 0.1190
O ×2 at 0.0106 0.0000 0.2912
O ×2 at 0.0043 0.0000 0.7942
O ×4 at 0.2419 0.2155 0.3523
O ×2 at 0.3402 0.5000 0.0806
O ×2 at 0.1818 0.0000 0.5914
O ×4 at 0.2319 0.7277 0.8534
O ×2 at 0.1577 0.5000 0.6174
O ×4 at 0.1023 0.7479 0.0938
O ×2 at 0.0134 0.5000 0.8658
Volume 284.8 Å³ per formula unit, formation energy -1051 kcal/mol

* * *

Crystal structure (±0.7 kcal/mol per atom)

### Ti2Nb2Si3S3O24
Space group P1 (No. 1), 102 atoms in the conventional cell
Cell: a = 8.635 Å, b = 8.636 Å, c = 21.965 Å, α = 89.59 °, β = 89.82 °, γ = 60.03 °
Ti: neighbours 6 O at 1.75–2.31 Å
Nb: neighbours 6 O at 1.81–2.25 Å
Si: neighbours 4 O at 1.57–1.68 Å
S: neighbours 4 O at 1.43–1.52 Å
O: neighbours 0 to 1 S at 1.43–1.52 Å, 0 to 1 Ti at 1.75–2.31 Å, 0 to 1 Si at 1.57–1.68 Å, 0 to 1 Nb at 1.81–2.25 Å
Volume 472.9 Å³ per formula unit, formation energy -1937 kcal/mol

-----

Crystal structures (computed, from a machine-learned potential, ±0.05 eV/atom)

Mg2Sn3O8
Space group C2/m (No. 12), 26 atoms in the conventional cell
Cell: a = 9.963 Å, b = 6.095 Å, c = 5.319 Å, β = 100.45 °
Mg ×4 at 0.7952 0.5000 0.4215
Sn ×2 at 0.0000 0.0000 0.5000
Sn ×4 at 0.0000 0.7424 0.0000
O ×4 at 0.1057 0.5000 0.8687
O ×4 at 0.6047 0.5000 0.8649
=====
(end of the data)
- Direct Attack - If the target of a Direct Attack can't (or won't) deal with it, they will either be killed, horribly maimed, or suffer a Fate Worse Than Death. Even worse, they will lose the duel! On the flip-side, these spells are usually the easiest to block or deflect.
- Hindrance - These spells result in sticky situations for the target, often literally. The effect depends on the spell, but they frequently make it harder to move, more vulnverable to other spells, or restrict the types of spells they can cast safely (consider casting a Fire spell while trapped in pile of flammable rope).
- Clever Tricks - Some spells are not obviously Attacks or Defences. Whether summoning magical beasts, creating objects and barriers, or other strange effects, these spells should be carefully considered by all wizards to come up with an explanation that makes sense. Often they will become an Attack or Defence later in the duel.
The target of a spell can react in multiple ways to their oncoming doom:
- Deflect - The target can replace one (1) word of a spell that is targeting them, with a word of their own. This changes the spell as if the original caster had picked that word. Deflecting might make the spell less dangerous, easier to block, or apply to a different target. The spell must still make sense after the Deflection.
- Block - The target can cast a defensive spell. It must have at least as many words as the incoming spell to fully Block it, any words in excess must by Dodged (see below).
- Counter - If the target casts a defensive spell that is the exact solution to the incoming spell, it is negated completely, even if it has fewer words. Other wizards present should applaud politely. Some Counters are so potent that they also count as an Attack spell.
- Frantically Dodge - Wizards are not graceful creatures. If they leap out of the way, or throw themselves on the ground, or roll around frantically trying to put out the fire, they must discard two words for each word of the incoming spell (partially Blocking a spell and then Frantically Dodging the rest is perfectly fine).
During the fight, you might start to run low on words, or find that none of your word combinations make for a useful spell. This isn't good! You can propose a Breather at any point (wizards not being known for their endurance either). If your opponent agrees, you can both draw one additional word. You might propose longer breaks as well, both drawing even more words, so long as your opponent agrees to it. Be warned: Proposing a Breather might show weakness to your opponent, and they are never required to agree to it!
All spells, whether Attacks, Defences or Clever Tricks, must be made of two or more words and make sense to all wizards present.
Deflections act as if the original spell was different, they don't cause a new effect. The spell after the Deflection must still make sense.